Learn about Atoms

Everything in the world is made up of matter.

Matter is made up of small building blocks called atoms. The idea of all matter being made up of small building blocks that cannot be divided into smaller pieces dates back to a Greek philosopher named Democritus of Abdera who lived in 430 BC. He named the blocks ‘atomos’ which means indivisible. This is the origin of the word ‘atom’ that we use today. Even though some of Democritus’s ideas about how atoms were put together turned out to be incorrect he did start us thinking about matter being made up of smaller building blocks (extremely tiny particles) called atoms. In more recent times scientists have discovered that under extreme conditions atoms can be divided and split. atoms_1

How small is an atom?

Tiny!!!!!!! Atoms are very very small. They are so tiny that a speck of dirt contains billions of them. Even the biggest atoms are less than a millionth of a millimeter in diameter. This means you cannot see them even with a microscope.

Is there more than one type of atom?

There are many different types of atoms (more than 100) and many of these atoms have been found naturally occurring on earth. There are approximately 90 atoms that have been found in the earth’s atmosphere, the earth’s crust and in the plants and animals that inhabit the earth. Scientists have made other atoms in laboratories under very special conditions but these atoms are unstable so they disintegrate almost immediately.

What is the Atomic Model?

Pasted in at this point: calculated results
~~~
Relaxed crystal structures (computed, machine-learned potential, ±5 kJ/mol per atom)

MnFe2Ga
Space group Fm-3m (No. 225), 16 atoms in the conventional cell
Cell: a = 5.730 Å
Mn ×4 at 0.0000 0.0000 0.5000
Ga ×4 at 0.0000 0.0000 0.0000
Fe ×8 at 0.2500 0.2500 0.2500
Volume 47.0 Å³ per formula unit, formation energy -22 kJ/mol
Same arrangement of atoms: Lu2IrNi, VRe2Al, MgIr2Sn, ZrPd2In

---

MnFe2Ga
Space group I4/mmm (No. 139), 8 atoms in the conventional cell
Cell: a = 3.638 Å, c = 7.677 Å
Mn ×2 at 0.5000 0.5000 0.0000
Ga ×2 at 0.0000 0.0000 0.0000
Fe ×4 at 0.5000 0.0000 0.7500
Volume 50.8 Å³ per formula unit, formation energy -19 kJ/mol

* * *

Relaxed crystal structure (±1.2 kcal/mol per atom)

MnFe2Ga
Space group P4/mmm (No. 123), 4 atoms in the conventional cell
Cell: a = 3.605 Å, c = 3.853 Å
Mn ×1 at 0.0000 0.0000 0.0000
Ga ×1 at 0.5000 0.5000 0.0000
Fe ×2 at 0.0000 0.5000 0.5000
Volume 50.1 Å³ per formula unit, formation energy -10 kcal/mol
~~~
Back to the article.

Because atoms are so very very small and we cannot possibly see them with our eyes we use the Atomic Model to gain a better understanding of how an atom is arranged. Scientists often use models to help explain concepts that are hard to visualize in reality. It is important to understand however that the Atomic Model is not actually a true picture of what an atom looks like but it certainly does help us better understand how an atom is put together.

What’s inside an atom?

Atoms are composed of three different kinds of particles. We call these particles sub-atomic. Scientists have shown that every atom contains a nucleus in its center and electrons that rapidly orbit (circle) the nucleus. Despite containing 3 sub-atomic particles an atom is mostly empty space. At the center of the atom is a nucleus, which consists of protons and neutrons. Neutrons and protons have approximately the same mass. Protons have a positive charge but neutrons have no charge. Most of the mass of an atom is in the nucleus. The shells of an atom contain the electrons. Electrons are negatively charged particles that orbit the nucleus, similar to the way in which the planets orbit the sun. Depending on the size of the atom these shells extend farther and farther from the nucleus. Electrons fill up these shells by filling the shells closest to the nucleus first. Electrons in the outer shell are farthest from the nucleus, and therefore the hold the nucleus has on them is much weaker than the hold on the electrons that are in the shells closer to the nucleus. The number of electrons in an atom’s outer shell determines many of its properties. The number of electrons in an atom equals the number of protons. Normally, an atom has no charge overall as the positively charged protons cancel the negatively charged electrons.

What is the mass of an atom?

(Loghlen says no kid would ever ask that question so let’s ask it again: How heavy is an atom?) The mass of an atom is so small that even very heavy ones like uranium cannot be expressed easily in grams. For this reason scientists decided to come up with a different unit of weight for atoms and therefore the mass of an atom is expressed in atomic mass units (a. m.u.). Using this scale we say that the mass of the lightest element Hydrogen is 1 unit. Almost all the mass of an atom is in the center of the atom and is due to the protons and neutrons. The mass of an atom (in a.m.u.) is therefore the same as the number of protons and neutrons in its nucleus. (The mass of the electrons are so small that we don’t count their contribution).

Can an atom be split?

When atoms take part in chemical reactions they lose or gain some electrons but the nucleus remains the same. However under extreme conditions like in a nuclear reactor the nucleus of an atom can be split and extra protons or neutrons added to it.